# Task
One line further down contains "0.3862; neighbours". Quote it in full.

# Data
# Relaxed crystal structures (computed, from a machine-learned potential, ±0.7 kcal/mol per atom)

Li9Co5Mn2O16
Space group Pm (No. 6), 32 atoms in the conventional cell
Cell: a = 7.997 Å, b = 2.836 Å, c = 11.674 Å, β = 90.96 °
Li ×1 at 0.7488 0.0000 0.1390; neighbours 6 O at 1.99–2.21 Å
Li ×1 at 0.2332 0.0000 0.3862; neighbours 6 O at 2.00–2.30 Å
Li ×1 at 0.7640 0.0000 0.5979; neighbours 4 O at 1.94–2.06 Å
Li ×1 at 0.5014 0.5000 0.0088; neighbours 6 O at 2.04–2.16 Å
Li ×1 at 0.0006 0.5000 0.2684; neighbours 6 O at 1.87–2.30 Å
Li ×1 at 0.4966 0.5000 0.4848; neighbours 6 O at 1.91–2.38 Å
Li ×1 at 0.2525 0.0000 0.8678; neighbours 6 O at 1.99–2.19 Å
Li ×1 at 0.9870 0.5000 0.7398; neighbours 6 O at 1.90–2.32 Å
Li ×1 at 0.9932 0.5000 0.4860; neighbours 6 O at 1.95–2.22 Å
Mn ×1 at 0.0024 0.5000 0.0034; neighbours 6 O at 1.89–1.93 Å
Mn ×1 at 0.5070 0.5000 0.7523; neighbours 6 O at 1.84–1.97 Å
Co ×1 at 0.4982 0.5000 0.2476; neighbours 6 O at 1.90–1.94 Å
Co ×1 at 0.7534 0.0000 0.8819; neighbours 6 O at 1.89–1.94 Å
Co ×1 at 0.2506 0.0000 0.1255; neighbours 6 O at 1.89–1.95 Å
Co ×1 at 0.7515 0.0000 0.3721; neighbours 6 O at 1.85–1.96 Å
Co ×1 at 0.2203 0.0000 0.6166; neighbours 6 O at 1.76–2.40 Å
O ×1 at 0.0076 0.0000 0.1132; neighbours 2 Mn at 1.91 Å, 1 Co at 1.95 Å, 3 Li at 2.10–2.30 Å
O ×1 at 0.5067 0.0000 0.3556; neighbours 3 Co at 1.90–1.96 Å, 3 Li at 2.07–2.22 Å
O ×1 at 0.0015 0.0000 0.6326; neighbours 1 Co at 1.76 Å, 5 Li at 1.90–2.22 Å
O ×1 at 0.7634 0.5000 0.9946; neighbours 1 Mn at 1.91 Å, 2 Co at 1.94 Å, 3 Li at 2.10–2.21 Å
O ×1 at 0.2595 0.5000 0.2328; neighbours 3 Co at 1.89–1.91 Å, 3 Li at 2.12–2.30 Å
O ×1 at 0.7420 0.5000 0.4805; neighbours 2 Co at 1.90 Å, 4 Li at 1.96–2.01 Å
O ×1 at 0.5151 0.0000 0.8693; neighbours 1 Co at 1.91 Å, 2 Mn at 1.97 Å, 3 Li at 2.10–2.16 Å
O ×1 at 0.2775 0.5000 0.7496; neighbours 1 Mn at 1.84 Å, 3 Li at 1.99–2.32 Å, 2 Co at 2.15 Å
O ×1 at 0.4874 0.0000 0.1337; neighbours 3 Co at 1.89–1.94 Å, 3 Li at 2.04–2.09 Å
O ×1 at 0.9834 0.0000 0.3718; neighbours 1 Co at 1.85 Å, 5 Li at 1.87–2.00 Å
O ×1 at 0.5179 0.0000 0.6479; neighbours 2 Mn at 1.87 Å, 3 Li at 2.06–2.38 Å, 1 Co at 2.40 Å
O ×1 at 0.2391 0.5000 0.0106; neighbours 1 Mn at 1.89 Å, 2 Co at 1.95 Å, 3 Li at 2.10–2.19 Å
O ×1 at 0.7364 0.5000 0.2575; neighbours 3 Co at 1.91–1.95 Å, 3 Li at 1.99–2.11 Å
O ×1 at 0.2610 0.5000 0.5062; neighbours 4 Li at 1.91–2.15 Å, 2 Co at 1.95 Å
O ×1 at 0.9944 0.0000 0.8916; neighbours 2 Mn at 1.93 Å, 1 Co at 1.93 Å, 3 Li at 2.09–2.27 Å
O ×1 at 0.7464 0.5000 0.7746; neighbours 2 Co at 1.89 Å, 1 Mn at 1.93 Å, 1 Li at 1.97 Å
Volume 264.7 Å³ per formula unit, formation energy -1359 kcal/mol

---

Y6AgTe2
Space group Pnma (No. 62), 36 atoms in the conventional cell
Cell: a = 21.775 Å, b = 4.057 Å, c = 11.492 Å
Y ×4 at 0.3910 0.2500 0.6872; neighbours 2 Ag at 2.98 Å, 1 Te at 3.21 Å, 11 Y at 3.38–4.09 Å
Y ×4 at 0.4693 0.7500 0.1216; neighbours 3 Ag at 3.09 Å, 2 Te at 3.16 Å, 11 Y at 3.69–4.36 Å
Y ×4 at 0.4915 0.2500 0.3869; neighbours 1 Te at 3.11 Å, 12 Y at 3.32–4.09 Å, 1 Ag at 3.45 Å
Y ×4 at 0.1621 0.7500 0.4747; neighbours 2 Ag at 3.02 Å, 3 Te at 3.07–3.12 Å, 10 Y at 3.50–4.34 Å
Y ×4 at 0.7653 0.7500 0.7421; neighbours 4 Te at 3.06–3.35 Å, 10 Y at 3.50–4.21 Å, 1 Ag at 3.66 Å
Y ×4 at 0.8572 0.7500 0.0641; neighbours 4 Te at 3.12 Å, 12 Y at 3.60–4.36 Å
Ag ×4 at 0.5765 0.2500 0.1333; neighbours 9 Y at 2.98–3.66 Å
Te ×4 at 0.2355 0.7500 0.0436; neighbours 8 Y at 3.12–3.35 Å

# Answer
Li ×1 at 0.2332 0.0000 0.3862; neighbours 6 O at 2.00–2.30 Å